Japanese Immigration Research Paper

A 1949 parade was Los Angeles’s first post-World War II event to celebrate Japanese-American culture. It honors the Nisei, second-generation Japanese-Americans, who descended from the Issei, the first generation of Japanese to come to America. Japanese immigration to America began in 1882 with the Meiji Restoration. The Meiji Restoration in Japan marked a time of Westernization and change. For the first time in two centuries, foreigners could enter Japan and Japanese citizens could leave. So, when America’s Chinese Exclusion Act of 1882 barred Chinese from providing America with cheap labor, the Japanese arrived to fill the void.

Many rice farmers in southwestern Japan were heavily taxed and hoped to make their fortunes in America. Also, jobless veterans from the Russo-Japanese War came to America when that war ended in 1905. More than 30, 000 Japanese went to Hawaii to work on sugar plantations between 1885 and 1894. In the 1890 s and continuing until 1924, there was large-scale Japanese immigration to America’s mainland. The Japanese call their first-generation immigrants “Issei.” Unlike the Chinese who first went to California to work on the railroads, many Japanese went directly to the Pacific Northwest where a huge fishing and timber industry needed their labor. Unlike the Chinese, Japanese immigrants included more women, so families could be started.

Some women came with their husbands, others arrived as “picture brides,” met by unknown future husbands on America’s wharves. Their children, the second generation, are called “Nisei.” Independent Japanese started their own farms on unwanted pieces of land, turning them into productive truck gardens. They sold the produce at local markets. The Japanese were not competing with Anglo-Saxon farmers who tended row crops, such as wheat and fruit trees, that required no stoop labor.

During the 1920 s, Japanese farmers supplied 75 percent of Seattle’s vegetables. The 1924 Immigration Act cut the flow of Japanese immigration. Those already in America became educated and began to get prosperous jobs. Eventually Japan towns emerged. Most Japanese continued to practice the Buddhist religion of their ancestors. On December 7, 1941, Japan attacked Pearl Harbor in Hawaii, plunging the United States into war and dismantling the success of the Japanese-Americans.

[a data listing, not part of this page]
+++
Crystal structures (calculated, machine-learned potential, ±1.2 kcal/mol per atom)

### Li5Cr2V3O10
Space group P-1 (No. 2), 20 atoms in the conventional cell
Cell: a = 5.024 Å, b = 5.043 Å, c = 7.695 Å, α = 71.49 °, β = 71.39 °, γ = 80.24 °
Li ×1 at 0.0000 0.5000 0.5000; neighbours 6 O at 2.07–2.17 Å
Li ×2 at 0.4982 0.7843 0.4186; neighbours 6 O at 2.07–2.27 Å
Li ×2 at 0.5186 0.6189 0.7697; neighbours 6 O at 1.97–2.38 Å
V ×1 at 0.5000 0.0000 0.0000; neighbours 6 O at 1.99–2.06 Å
V ×2 at 0.0045 0.3128 0.8898; neighbours 6 O at 1.90–2.08 Å
Cr ×2 at 0.0065 0.9043 0.6907; neighbours 6 O at 1.93–2.06 Å
O ×2 at 0.2359 0.9451 0.8589; neighbours 3 V at 2.05–2.08 Å, 1 Cr at 2.06 Å, 2 Li at 2.12–2.27 Å
O ×2 at 0.7620 0.6716 0.9427; neighbours 3 V at 2.01–2.08 Å, 1 Cr at 2.04 Å, 2 Li at 2.17–2.38 Å
O ×2 at 0.7696 0.8646 0.5458; neighbours 2 Cr at 1.93 Å, 4 Li at 1.97–2.07 Å
O ×2 at 0.2465 0.7643 0.2343; neighbours 2 V at 1.96–1.99 Å, 1 Cr at 2.04 Å, 3 Li at 2.09–2.21 Å
O ×2 at 0.2312 0.5508 0.6654; neighbours 1 V at 1.90 Å, 1 Cr at 1.97 Å, 4 Li at 1.98–2.12 Å
Volume 174.7 Å³ per formula unit, formation energy -1127 kcal/mol

### W2Co21B6
Space group Fm-3m (No. 225), 116 atoms in the conventional cell
Cell: a = 10.425 Å
Co ×48 at 0.6700 0.0000 0.3300; neighbours 2 B at 2.08 Å, 10 Co at 2.36–2.59 Å, 2 W at 2.86 Å
Co ×32 at 0.8821 0.1179 0.6179; neighbours 3 B at 2.07 Å, 1 W at 2.39 Å, 9 Co at 2.46–2.59 Å
Co ×4 at 0.5000 0.0000 0.5000; neighbours 12 Co at 2.51 Å
B ×24 at 0.0000 0.7748 0.5000; neighbours 8 Co at 2.07 Å
W ×8 at 0.2500 0.7500 0.7500; neighbours 16 Co at 2.39–2.86 Å
Volume 283.2 Å³ per formula unit, formation energy -123 kcal/mol

### MgCu2Sb2O8
Space group P2_1/c (No. 14), 52 atoms in the conventional cell
Cell: a = 6.485 Å, b = 8.611 Å, c = 11.793 Å, β = 91.85 °
Mg ×4 at 0.6098 0.8435 0.0499; neighbours 6 O at 2.02–2.19 Å
Cu ×4 at 0.2654 0.8244 0.8574; neighbours 5 O at 1.89–2.23 Å
Cu ×4 at 0.8797 0.9389 0.6068; neighbours 5 O at 1.91–2.26 Å
Sb ×4 at 0.5928 0.5485 0.8514; neighbours 4 O at 1.86–1.89 Å
Sb ×4 at 0.1095 0.9269 0.1393; neighbours 4 O at 1.86–1.90 Å
O ×4 at 0.5419 0.7452 0.3924; neighbours 1 Sb at 1.87 Å, 1 Cu at 1.92 Å, 1 Mg at 2.04 Å
O ×4 at 0.1602 0.9855 0.5758; neighbours 1 Sb at 1.87 Å, 2 Cu at 1.91–2.26 Å
O ×4 at 0.6890 0.4343 0.4720; neighbours 1 Sb at 1.88 Å, 2 Mg at 2.10–2.19 Å, 1 Cu at 2.23 Å
O ×4 at 0.5863 0.8899 0.6010; neighbours 1 Sb at 1.89 Å, 1 Cu at 1.95 Å, 1 Mg at 2.11 Å
O ×4 at 0.0146 0.1251 0.1705; neighbours 1 Sb at 1.86 Å, 1 Cu at 1.89 Å
O ×4 at 0.7795 0.1186 0.7133; neighbours 1 Sb at 1.90 Å, 2 Cu at 1.98–2.11 Å
O ×4 at 0.3677 0.4651 0.3037; neighbours 1 Sb at 1.86 Å, 1 Mg at 2.02 Å, 1 Cu at 2.04 Å
O ×4 at 0.9146 0.7114 0.5786; neighbours 1 Sb at 1.86 Å, 1 Cu at 2.00 Å, 1 Mg at 2.05 Å
Volume 164.5 Å³ per formula unit, formation energy -441 kcal/mol

### VPO5
Space group P4/n (No. 85), 14 atoms in the conventional cell, origin choice 2
Cell: a = 5.982 Å, c = 4.366 Å
V ×2 at 0.7500 0.7500 0.2117; neighbours 5 O at 1.57–1.87 Å
P ×2 at 0.2500 0.7500 0.5000; neighbours 4 O at 1.53 Å
O ×8 at 0.1927 0.5506 0.7031; neighbours 1 P at 1.53 Å, 1 V at 1.87 Å
O ×2 at 0.7500 0.7500 0.8512; neighbours 1 V at 1.57 Å
Volume 78.1 Å³ per formula unit, formation energy -390 kcal/mol
+++
(end of the data)

Responding to panic over security by America’s military and anti-Japanese sentiment in the press, President Roosevelt signed into effect a document entitled “Executive Order 9066.” This order gave Issei and Nisei 10 days to sell their businesses, homes, and belongings. Then about 120, 000 Japanese-Americans were rounded up into holding areas, and shipped to “relocation centers.” These relocation centers were in desolate parts of America, such as Idaho and the barren eastern slopes of California’s Sierra Nevada mountains. Sometimes families were separated in the process. Starting in 1943, Japanese-Americans were freed from the centers, but most had difficulty restarting their lives. Those who had served in America’s military benefited from the GI Bill of Rights and got an education.

Third-generation Japanese-Americans, Sansei, also got an education and citizenship thanks to the 1952 Walter-McCarran Act. Many of those who were incarcerated were politically vindicated when Congress voted in 1988 to apologize and make cash payments to Japanese-Americans for America’s treatment of them. Today, Japan is a strong economic power and many Japanese businesses have done well in America: Honda and Sony among them. Vibrant Japanese-American communities exist, especially in Pacific Coast cities like Seattle and Los Angeles, where Nisei Week celebrations like the one pictured here continue.